Keep only the lines below with "Polymorphs".

+++
Polymorphs of Mg6CeAl (calculated, ±7 meV/atom)

1) Pm, 190.9 Å³ per formula unit, relative energy 0 meV/atom
   Ce: 2 Al at 3.08–3.26 Å, 12 Mg at 3.27–4.05 Å, 2 Ce at 4.94 Å
   Mg: 8 Mg at 3.03–3.25 Å, 1 Al at 3.25 Å, 2 Ce at 3.65–4.05 Å
   Mg: 1 Al at 3.01 Å, 6 Mg at 3.10–3.25 Å, 2 Ce at 3.27–3.28 Å
   Mg: 7 Mg at 3.10–3.29 Å, 2 Ce at 3.34 Å
   Mg: 2 Al at 2.87 Å, 7 Mg at 3.12–3.30 Å, 2 Ce at 3.28 Å
   Mg: 7 Mg at 3.15–3.30 Å, 2 Al at 3.23 Å, 2 Ce at 3.47 Å
   Mg: 9 Mg at 3.03–3.28 Å, 2 Ce at 3.30 Å
   Al: 6 Mg at 2.87–3.25 Å, 2 Ce at 3.08–3.26 Å
2) Pm, 190.6 Å³ per formula unit, relative energy 6 meV/atom
   Ce: 12 Mg at 3.17–4.14 Å, 2 Al at 3.18 Å, 2 Ce at 4.86 Å
   Mg: 8 Mg at 3.06–3.29 Å, 1 Al at 3.13 Å, 2 Ce at 3.39 Å
   Mg: 6 Mg at 2.95–3.29 Å, 1 Al at 3.24 Å, 2 Ce at 3.28 Å
   Mg: 2 Al at 3.19–3.26 Å, 8 Mg at 3.21–3.36 Å, 2 Ce at 3.48 Å
   Mg: 2 Al at 2.93 Å, 8 Mg at 3.06–3.32 Å, 2 Ce at 3.49–4.14 Å
   Mg: 7 Mg at 3.02–3.36 Å, 2 Ce at 3.19–3.33 Å, 2 Al at 3.27 Å
   Mg: 9 Mg at 2.95–3.28 Å, 2 Ce at 3.17–3.33 Å
   Al: 8 Mg at 2.93–3.27 Å, 2 Ce at 3.18 Å

* * *

Polymorphs of CeAl (±1.3 kJ/mol)

a) Cmcm, 49.3 Å³ per formula unit, energy above the lowest 0.0 kJ/mol; a = 9.122 Å, b = 7.631 Å, c = 5.666 Å
   Ce (0.676, 0.339, 0.750): 8 Al at 3.15–3.50 Å, 9 Ce at 3.21–4.94 Å
   Al (0.000, 0.195, 0.750): 2 Al at 2.72 Å, 8 Ce at 3.15–3.27 Å
   Al (0.000, 0.500, 0.000): 4 Al at 2.72–2.83 Å, 8 Ce at 3.36–3.50 Å
b) Pm-3m, 51.6 Å³ per formula unit, energy above the lowest 11.8 kJ/mol; a = 3.722 Å
   Ce (0.500, 0.500, 0.500): 8 Al at 3.22 Å, 6 Ce at 3.72 Å
   Al (0.000, 0.000, 0.000): 8 Ce at 3.22 Å

* * *

Crystal structures (±0.05 eV/atom)

Ce3Pd2PtAl3
Space group Pm (No. 6), 36 atoms in the conventional cell
Cell: a = 7.104 Å, b = 4.462 Å, c = 23.423 Å, β = 90.68 °
Ce ×1; neighbours 2 Pt at 2.92–3.77 Å, 4 Pd at 3.05–3.20 Å, 6 Al at 3.12–3.39 Å, 6 Ce at 3.63–4.46 Å
Ce ×1; neighbours 1 Pt at 2.89 Å, 5 Pd at 3.04–3.81 Å, 6 Al at 3.12–3.38 Å, 6 Ce at 3.62–4.46 Å
Ce ×1; neighbours 1 Pt at 2.90 Å, 5 Pd at 3.04–3.81 Å, 6 Al at 3.12–3.37 Å, 6 Ce at 3.61–4.46 Å
Ce ×1; neighbours 2 Pt at 2.89–3.78 Å, 4 Pd at 3.06–3.21 Å, 6 Al at 3.12–3.41 Å, 6 Ce at 3.63–4.46 Å
Ce ×1; neighbours 5 Pd at 2.87–3.22 Å, 6 Al at 3.13–3.41 Å, 6 Ce at 3.64–4.46 Å, 1 Pt at 3.77 Å
Ce ×1; neighbours 5 Pd at 2.86–3.22 Å, 6 Al at 3.12–3.41 Å, 6 Ce at 3.63–4.46 Å, 1 Pt at 3.80 Å
Ce ×1; neighbours 2 Pd at 2.88–3.81 Å, 4 Pt at 3.08–3.18 Å, 6 Al at 3.11–3.32 Å, 6 Ce at 3.62–4.46 Å
Ce ×1; neighbours 4 Pd at 2.89–3.86 Å, 6 Al at 3.11–3.34 Å, 2 Pt at 3.16 Å, 6 Ce at 3.61–4.46 Å
Ce ×1; neighbours 4 Pd at 2.89–3.86 Å, 6 Al at 3.12–3.34 Å, 2 Pt at 3.16 Å, 6 Ce at 3.63–4.46 Å
Ce ×1; neighbours 2 Pd at 2.87–3.80 Å, 4 Pt at 3.09–3.18 Å, 6 Al at 3.12–3.32 Å, 6 Ce at 3.63–4.46 Å
Ce ×1; neighbours 4 Pd at 2.85–3.79 Å, 2 Pt at 3.08 Å, 6 Al at 3.12–3.39 Å, 6 Ce at 3.64–4.46 Å
Ce ×1; neighbours 4 Pd at 2.85–3.79 Å, 2 Pt at 3.09 Å, 6 Al at 3.12–3.39 Å, 6 Ce at 3.63–4.46 Å
Al ×1; neighbours 2 Pt at 2.61–2.66 Å, 2 Pd at 2.70 Å, 6 Ce at 3.12–3.41 Å
Al ×1; neighbours 3 Pd at 2.61–2.70 Å, 1 Pt at 2.64 Å, 6 Ce at 3.12–3.41 Å
Al ×1; neighbours 3 Pd at 2.61–2.70 Å, 1 Pt at 2.64 Å, 6 Ce at 3.12–3.41 Å
Al ×1; neighbours 2 Pt at 2.60–2.67 Å, 2 Pd at 2.69 Å, 6 Ce at 3.13–3.38 Å
Al ×1; neighbours 1 Pt at 2.60 Å, 3 Pd at 2.68–2.72 Å, 6 Ce at 3.12–3.37 Å
Al ×1; neighbours 1 Pt at 2.61 Å, 3 Pd at 2.69–2.71 Å, 6 Ce at 3.12–3.39 Å
Al ×1; neighbours 2 Pd at 2.62–2.72 Å, 2 Pt at 2.66 Å, 6 Ce at 3.11–3.33 Å
+++

Polymorphs of Mg6CeAl (calculated, ±7 meV/atom)
Polymorphs of CeAl (±1.3 kJ/mol)